The other day I was in our quit smoking Facebook group and some asked: Why am I experiencing flu-like symptoms after quitting smoking? Is it common to get sick after quitting smoking?
This is for you if you’re experiencing flu-like symptoms after quitting smoking or if you’ve heard about those flu-like symptoms also called as smoker’s flu and you’re worried quitting smoking can make you sick.
So why do you experience flu-like symptoms also called the smoker’s flu or the quitter’s flu or quit smoking flu? It has many names but it’s the same thing. So what is the smoker’s flu?
So, first of all, you need to know that this is not a disease, it’s not an infection, it’s not contagious and it’s not bad for you.
The smoker’s flu is simply a term used to describe the withdrawal.
The nicotine withdrawal or else, smoker’s flu is the process your body goes through when detoxing and healing after you stop smoking.
Because withdrawal happens when nicotine and toxins leave your body. And here’s the thing, withdrawal starts just 45 minutes after smoking a cigarette. So when you’re a smoker you always have withdrawal, day in and day out.
But when you quit smoking and when you stop using nicotine the withdrawal becomes intense and it eventually ends. This process is essential for your body to heal and detox.
So flu-like symptoms means withdrawal which means detox.
Smoker’s Flu Symptoms
Some examples of the withdrawal symptoms or smokers flu symptoms are:
- cough
- brain fog
- agitation
- tingling in your hands and feet
- physical and mental cravings
- anxiety
- dizziness
- chest tightness
- insomnia
- headaches
- constipation and so on.
Relaxed crystal structures (calculated, ±1.5 kcal/mol per atom)

TbMoFe11
Space group Imm2 (No. 44), 26 atoms in the conventional cell
Cell: a = 4.744 Å, b = 8.449 Å, c = 8.540 Å
Tb ×2 at 0.0000 0.5000 0.0054
Fe ×2 at 0.5000 0.5000 0.2313
Fe ×2 at 0.5000 0.5000 0.7716
Fe ×4 at 0.0000 0.2154 0.4986
Fe ×8 at 0.7509 0.2509 0.2510
Fe ×2 at 0.0000 0.5000 0.3587
Fe ×4 at 0.5000 0.6433 0.4991
Mo ×2 at 0.0000 0.5000 0.6340
Volume 171.2 Å³ per formula unit, formation energy 8 kcal/mol

---

Ti2MoFe
Space group P4/mmm (No. 123), 4 atoms in the conventional cell
Cell: a = 4.350 Å, c = 3.064 Å
Ti ×2 at 0.5000 0.0000 0.5000
Fe ×1 at 0.0000 0.0000 0.0000
Mo ×1 at 0.5000 0.5000 0.0000
Volume 58.0 Å³ per formula unit, formation energy -10 kcal/mol

---

UMo2Fe10
Space group Immm (No. 71), 26 atoms in the conventional cell
Cell: a = 4.733 Å, b = 8.442 Å, c = 8.612 Å
U ×2 at 0.5000 0.0000 0.5000
Fe ×8 at 0.7500 0.2500 0.7500
Fe ×4 at 0.5000 0.2964 0.0000
Fe ×4 at 0.0000 0.0000 0.7283
Fe ×4 at 0.0000 0.8544 0.0000
Mo ×4 at 0.5000 0.0000 0.1410
Volume 172.0 Å³ per formula unit, formation energy 16 kcal/mol

---

V2MoFe
Space group Immm (No. 71), 8 atoms in the conventional cell
Cell: a = 3.011 Å, b = 4.301 Å, c = 8.245 Å
V ×4 at 0.5000 0.0000 0.7482
Fe ×2 at 0.0000 0.0000 0.5000
Mo ×2 at 0.0000 0.0000 0.0000
Volume 53.4 Å³ per formula unit, formation energy -2 kcal/mol

---

YMoFe11
Space group Imm2 (No. 44), 26 atoms in the conventional cell
Cell: a = 4.745 Å, b = 8.444 Å, c = 8.538 Å
Y ×2 at 0.5000 0.5000 0.5056
Fe ×8 at 0.7491 0.7491 0.7511
Fe ×2 at 0.0000 0.5000 0.7313
Fe ×2 at 0.0000 0.5000 0.2717
Fe ×4 at 0.5000 0.7845 0.9987
Fe ×2 at 0.5000 0.5000 0.8586
Fe ×4 at 0.0000 0.3568 0.9991
Mo ×2 at 0.5000 0.5000 0.1334
Volume 171.0 Å³ per formula unit, formation energy 6 kcal/mol

---

Zr9Mo4Fe
Space group P6_3/mmc (No. 194), 28 atoms in the conventional cell
Cell: a = 8.738 Å, c = 8.426 Å
Zr ×12 at 0.7986 0.5973 0.9423
Zr ×6 at 0.4590 0.9180 0.7500
Fe ×2 at 0.6667 0.3333 0.7500
Mo ×6 at 0.1104 0.2209 0.7500
Mo ×2 at 0.0000 0.0000 0.0000
Volume 278.6 Å³ per formula unit, formation energy -22 kcal/mol

* * *

Relaxed crystal structures (±1.2 kcal/mol per atom)

### ZrMoFe
Space group Amm2 (No. 38), 24 atoms in the conventional cell
Cell: a = 8.474 Å, b = 5.179 Å, c = 8.951 Å
Zr ×4; neighbours 7 Fe at 2.99–3.04 Å, 5 Mo at 3.02–3.07 Å, 4 Zr at 3.10–3.17 Å
Zr ×4; neighbours 5 Fe at 2.96–3.07 Å, 7 Mo at 2.99–3.08 Å, 4 Zr at 3.15–3.32 Å
Fe ×4; neighbours 4 Mo at 2.51–2.69 Å, 2 Fe at 2.52 Å, 6 Zr at 3.00–3.07 Å
Fe ×4; neighbours 4 Fe at 2.52–2.62 Å, 2 Mo at 2.55–2.62 Å, 6 Zr at 2.96–3.04 Å
Mo ×2; neighbours 6 Fe at 2.51–2.62 Å, 6 Zr at 2.99–3.02 Å
Mo ×4; neighbours 4 Mo at 2.56–2.61 Å, 2 Fe at 2.69 Å, 6 Zr at 3.06–3.08 Å
Mo ×2; neighbours 4 Mo at 2.56–2.61 Å, 2 Fe at 2.68 Å, 6 Zr at 3.06 Å
Volume 49.1 Å³ per formula unit, formation energy -9 kcal/mol

---

### Fe4N
Space group R-3m (No. 166), 15 atoms in the conventional cell
Cell: a = 2.687 Å, c = 25.043 Å
Fe ×6; neighbours 12 Fe at 2.51–2.69 Å
Fe ×6; neighbours 3 N at 1.93 Å, 3 Fe at 2.56 Å
N ×3; neighbours 6 Fe at 1.93 Å
Volume 52.2 Å³ per formula unit, formation energy 17 kcal/mol

---

### Fe2N
Space group Pbcn (No. 60), 12 atoms in the conventional cell
Cell: a = 4.380 Å, b = 5.467 Å, c = 4.745 Å
Fe ×8; neighbours 3 N at 1.88–1.96 Å
N ×4; neighbours 6 Fe at 1.88–1.96 Å
Volume 28.4 Å³ per formula unit, formation energy 3 kcal/mol
Back to the page.
Now, of course, you’re not going to experience everything! And it doesn’t have to be painful. Actually how you experience the withdrawal depends on your overall health, your mindset, and your nutrition. To learn more about the withdrawal symptoms and how long they last, check the withdrawal timeline.
Why Does Nicotine Withdrawal Feel Like a Flu?
When you’re sick, with anything, you experience some symptoms, right? You may have headaches or you may feel shaky and tired.
All those symptoms happen because your body is trying to heal and fight the virus and the toxins.
So basically having symptoms means there’s a healing and adjusting process that’s taking place. And after quitting smoking your body goes through changes, so you will experience some symptoms. This means you’re doing things right, it’s a good thing!
And even going through a simple detox or changing your diet a bit will have some effect on your body and that’s good.
And I know many smokers are terrified of the withdrawal (I used to think the same) or you may think it’s a painful process but it doesn’t have to be. In this video, I explain why withdrawal is good for you and 6 ways you can embrace it.
Withdrawal is not harmful; it’s helpful.
For example…
During the withdrawal you may experience cough or chest pain or chest tightness and you may think that something bad is happening to you. But in reality, you’re having these symptoms because your lungs are expelling toxins and mucus that has been accumulating in your lungs all those years. So it looks bad but it’s actually a good thing happening for you.
You may experience tingling in your hands and your feet and you may think this is bad but this happens because there’s actually more oxygen flowing in these areas.
Or you may have sore gums, but this happens because there is more blood flow in your mouth which can eventually save your teeth.
Physical cravings may feel like a bad thing but having physical cravings means you have less nicotine in your body and you’re closer to freedom.
Or you may experience low mood or mood changes and feel this is bad but this happens because your brain starts regulating dopamine naturally so that your emotions will not be controlled by nicotine anymore, so you can actually feel rewarded without nicotine.
And in the long run, quitting smoking decreases anxiety and depression and it increases happiness but only if you go through this adjustment period.
How long does the smokers flu last?
All those symptoms you’re going to experience are temporary and they’re going to go away as long as you stay nicotine-free. They can last from a couple of days to a couple of weeks, it depends. It depends on your overall health your mindset and your nutrition.
And of course, if you’re using nicotine substitutes, you’re going to be prolonging this process. But you don’t have to use those things because the nicotine withdrawal or the smoker’s flu is not any worse than a common cold.
Can You Get Sick from Nicotine Withdrawal?
If you’re worried quitting will make you sick, don’t. It’s detox and it must be done. Nobody ever got harmed, nobody died from quitting smoking. On the contrary, you know that smoking increases your risk of many diseases like cancer but also respiratory infections like influenza and coronavirus.
And stopping smoking decreases your risk of getting ill even while going through the withdrawal, even while detoxing.
How Can I Tell if I’m really Sick or if I Have the Smoker’s Flu?
Especially now with the coronavirus, you want to be able to tell if you’re really sick or if you have the smoker’s flue.
So if you experience your symptoms soon after quitting like a couple of weeks then it’s probably the withdrawal or quitter’s flu.
But if you have fever then this may not be from the withdrawal, so talk to your doctor.
So the smoker’s flu, it’s just detox. It’s not a sickness, it’s nothing to worry about and it’s a good thing that happens to you so you can become the healthiest and happiest version of yourself.
If you are trying to quit smoking or you have already quit and feel deprived or unhappy without cigarettes, this means you’re still mentally dependent on smoking.
Feeling you need, desire, or enjoy smoking is one of the biggest barriers to becoming a happy nonsmoker, so that’s what the CBQ Method helps you tackle – even if you have already quit.
The CBQ Method has reached and helped millions of smokers from all over the world. It’s the same method I talk about in my TED talk, and it helps you overcome the mental addiction and find quitting easy because you take control of your mind.
If you want to learn how the CBQ Method can help you quit smoking easily, you can start by getting the foundational video and PDF starter guide of the CBQ Method.
~~~
# Relaxed crystal structures (calculated, from a machine-learned potential, ±3 kJ/mol per atom)

Li4Cu2Mn5O12
Space group P2_1 (No. 4), 46 atoms in the conventional cell
Cell: a = 5.175 Å, b = 8.739 Å, c = 9.636 Å, β = 99.19 °
Li ×2 at 0.5028 0.9095 0.2305; neighbours 6 O at 1.96–2.30 Å
Li ×2 at 0.0236 0.9218 0.7554; neighbours 5 O at 1.99–2.19 Å
Li ×2 at 0.7350 0.5771 0.0087; neighbours 6 O at 2.02–2.33 Å
Li ×2 at 0.0045 0.5928 0.7719; neighbours 6 O at 2.02–2.32 Å
Mn ×2 at 0.2350 0.9150 0.4861; neighbours 6 O at 1.89–2.18 Å
Mn ×2 at 0.7621 0.9220 0.9925; neighbours 6 O at 1.89–1.96 Å
Mn ×2 at 0.5080 0.7565 0.7552; neighbours 6 O at 1.87–2.29 Å
Mn ×2 at 0.2659 0.5822 0.5115; neighbours 6 O at 1.91–2.21 Å
Mn ×2 at 0.0020 0.7455 0.2376; neighbours 6 O at 1.89–2.32 Å
Cu ×2 at 0.2582 0.7448 0.0054; neighbours 6 O at 1.96–2.38 Å
Cu ×2 at 0.7459 0.7450 0.4912; neighbours 6 O at 1.97–2.40 Å
O ×2 at 0.4088 0.8978 0.8854; neighbours 2 Mn at 1.89–1.96 Å, 1 Cu at 2.00 Å, 2 Li at 2.07–2.19 Å
O ×2 at 0.5983 0.9167 0.5852; neighbours 3 Mn at 1.91–2.26 Å, 1 Cu at 1.97 Å
O ×2 at 0.3294 0.7636 0.3636; neighbours 3 Mn at 1.89–2.19 Å, 1 Li at 2.11 Å, 1 Cu at 2.31 Å
O ×2 at 0.8915 0.8965 0.3708; neighbours 3 Mn at 1.95–2.21 Å, 1 Cu at 1.99 Å, 2 Li at 2.24–2.32 Å
O ×2 at 0.6794 0.7687 0.1172; neighbours 2 Mn at 1.89 Å, 2 Li at 1.96–2.02 Å, 1 Cu at 2.28 Å
O ×2 at 0.1064 0.9153 0.1021; neighbours 2 Mn at 1.92–2.10 Å, 1 Cu at 1.99 Å, 3 Li at 2.02–2.22 Å
O ×2 at 0.3586 0.5744 0.8933; neighbours 2 Mn at 1.90–2.29 Å, 1 Cu at 1.96 Å, 3 Li at 2.02–2.08 Å
O ×2 at 0.8429 0.7704 0.8611; neighbours 2 Mn at 1.87–1.92 Å, 3 Li at 1.99–2.33 Å, 1 Cu at 2.38 Å
O ×2 at 0.6103 0.6012 0.6265; neighbours 3 Mn at 1.95–2.18 Å, 1 Cu at 2.02 Å, 2 Li at 2.28–2.30 Å
O ×2 at 0.1687 0.7391 0.6357; neighbours 3 Mn at 1.94–2.17 Å, 2 Li at 2.11–2.17 Å, 1 Cu at 2.40 Å
O ×2 at 0.9124 0.5715 0.4056; neighbours 3 Mn at 1.95–2.32 Å, 1 Cu at 1.99 Å, 1 Li at 2.10 Å
O ×2 at 0.1120 0.5854 0.1194; neighbours 2 Mn at 1.95–1.96 Å, 1 Cu at 2.00 Å, 2 Li at 2.06 Å
Volume 215.1 Å³ per formula unit, formation energy -4176 kJ/mol

ZnNi2O4
Space group Pnma (No. 62), 28 atoms in the conventional cell
Cell: a = 8.566 Å, b = 2.824 Å, c = 10.420 Å
Zn ×4 at 0.7665 0.2500 0.3344; neighbours 5 O at 2.06–2.23 Å
Ni ×4 at 0.9318 0.7500 0.1012; neighbours 6 O at 1.86–1.89 Å
Ni ×4 at 0.0761 0.2500 0.3877; neighbours 6 O at 2.02–2.08 Å
O ×4 at 0.4072 0.7500 0.0807; neighbours 3 Ni at 2.02–2.05 Å, 2 Zn at 2.06 Å
O ×4 at 0.4904 0.7500 0.6997; neighbours 3 Ni at 1.87–2.04 Å, 1 Zn at 2.23 Å
O ×4 at 0.1207 0.7500 0.0113; neighbours 3 Ni at 1.87–1.89 Å
O ×4 at 0.2644 0.2500 0.8214; neighbours 3 Ni at 1.86–2.08 Å, 2 Zn at 2.17 Å
Volume 63.0 Å³ per formula unit, formation energy -797 kJ/mol

* * *

Crystal structures (computed, ±0.05 eV per atom)

LiNi2P5O16
Space group Pc (No. 7), 48 atoms in the conventional cell
Cell: a = 4.861 Å, b = 6.534 Å, c = 17.809 Å, β = 90.84 °
Li ×2 at 0.7444 0.6210 0.0305
Ni ×2 at 0.2467 0.8209 0.9081
Ni ×2 at 0.7546 0.8241 0.5908
P ×2 at 0.7196 0.5402 0.8700
P ×2 at 0.0024 0.7578 0.7496
P ×2 at 0.2292 0.1229 0.5794
P ×2 at 0.7765 0.8787 0.4218
P ×2 at 0.2747 0.5366 0.6299
O ×2 at 0.2227 0.6129 0.7127
O ×2 at 0.0791 0.9363 0.4341
O ×2 at 0.6632 0.7743 0.4923
O ×2 at 0.6013 0.9602 0.8873
O ×2 at 0.8471 0.8753 0.6911
O ×2 at 0.3890 0.0497 0.1118
O ×2 at 0.4154 0.5726 0.8801
O ×2 at 0.2385 0.3000 0.6426
O ×2 at 0.9207 0.0821 0.5679
O ×2 at 0.9046 0.3661 0.4281
O ×2 at 0.0664 0.6148 0.5753
~~~
(end of the data)
The foundational video will give you an overview of your quit smoking journey from start to finish and the guide will help you map out your quit, take notes, and remember important tips.